[Input]
=====
Relaxed crystal structures (calculated, ±0.05 eV/atom)

### LiV4Ge4O16
Space group P2 (No. 3), 25 atoms in the conventional cell
Cell: a = 4.364 Å, b = 11.250 Å, c = 4.659 Å, β = 91.00 °
Li ×1 at 0.5000 0.6993 0.0000
V ×1 at 0.5000 0.5570 0.5000
V ×1 at 0.0000 0.0716 0.5000
V ×1 at 0.0000 0.9330 0.0000
V ×1 at 0.5000 0.4345 0.0000
Ge ×1 at 0.5000 0.8214 0.5000
Ge ×1 at 0.0000 0.6763 0.0000
Ge ×1 at 0.0000 0.3207 0.5000
Ge ×1 at 0.5000 0.1803 0.0000
O ×2 at 0.2742 0.3071 0.8281
O ×2 at 0.2446 0.4366 0.3322
O ×2 at 0.2526 0.0606 0.8280
O ×2 at 0.2492 0.5653 0.8415
O ×2 at 0.2268 0.1914 0.3304
O ×2 at 0.2326 0.8070 0.8308
O ×2 at 0.2732 0.6929 0.3265
O ×2 at 0.2486 0.9366 0.3260
Volume 228.7 Å³ per formula unit, formation energy -2.116 eV/atom

### Ce2NiPtSn2
Space group Pmc2_1 (No. 26), 12 atoms in the conventional cell
Cell: a = 4.558 Å, b = 7.819 Å, c = 7.379 Å
Ce ×2 at 0.5000 0.9481 0.4836
Ce ×2 at 0.0000 0.5532 0.5120
Ni ×2 at 0.0000 0.8363 0.8008
Sn ×2 at 0.5000 0.3273 0.3158
Sn ×2 at 0.0000 0.1551 0.6780
Pt ×2 at 0.5000 0.6608 0.2098
Volume 131.5 Å³ per formula unit, formation energy -0.957 eV/atom

### Na6Zr4Si7Ge4S5O48
Space group P1 (No. 1), 222 atoms in the conventional cell
Cell: a = 8.717 Å, b = 14.983 Å, c = 22.342 Å, α = 89.20 °, β = 87.77 °, γ = 89.21 °
Na: neighbours 5 to 8 O at 2.21–3.04 Å
Zr: neighbours 6 to 7 O at 1.92–2.39 Å
Si: neighbours 4 O at 1.58–1.68 Å
Ge: neighbours 4 to 6 O at 1.71–2.10 Å
S: neighbours 4 O at 1.42–1.56 Å
O: neighbours 0 to 1 Si at 1.58–1.68 Å, 0 to 2 Zr at 1.92–2.39 Å, 0 to 2 Na at 2.21–3.04 Å, 0 to 1 Ge at 1.71–2.10 Å, 0 to 1 S at 1.42–1.56 Å
Volume 971.7 Å³ per formula unit, formation energy -2.479 eV/atom

### Mg2TaWO6
Space group R3 (No. 146), 30 atoms in the conventional cell
Cell: a = 5.204 Å, c = 14.015 Å
Mg ×3 at 0.0000 0.0000 0.7730
Mg ×3 at 0.3333 0.6667 0.9436
Ta ×3 at 0.6667 0.3333 0.8156
W ×3 at 0.0000 0.0000 0.9808
O ×9 at 0.3253 0.0225 0.8843
O ×9 at 0.9658 0.6261 0.7214
Volume 109.6 Å³ per formula unit, formation energy -2.605 eV/atom


Relaxed crystal structures (±5 kJ/mol per atom)

TaSiAs
Space group P4/nmm (No. 129), 6 atoms in the conventional cell, origin choice 2
Cell: a = 3.495 Å, c = 7.802 Å
Ta ×2 at 0.2500 0.2500 0.2559
Si ×2 at 0.7500 0.2500 0.0000
As ×2 at 0.2500 0.2500 0.6107
Volume 47.6 Å³ per formula unit, formation energy -170 kJ/mol

---

Mg14MnGa
Space group P-6m2 (No. 187), 16 atoms in the conventional cell
Cell: a = 6.273 Å, c = 10.111 Å
Mg ×3 at 0.6677 0.8339 0.0000
Mg ×3 at 0.6648 0.8324 0.5000
Mg ×6 at 0.8299 0.1701 0.2499
Mg ×2 at 0.3333 0.6667 0.2494
Mn ×1 at 0.6667 0.3333 0.0000
Ga ×1 at 0.6667 0.3333 0.5000
Volume 344.6 Å³ per formula unit, formation energy 20 kJ/mol

---

K4U5B2O21
Space group Pc (No. 7), 64 atoms in the conventional cell
Cell: a = 6.725 Å, b = 11.751 Å, c = 13.342 Å, β = 90.36 °
K ×2 at 0.4996 0.0916 0.9179
K ×2 at 0.5011 0.5892 0.5860
K ×2 at 0.5021 0.2728 0.3791
K ×2 at 0.4994 0.7818 0.1156
U ×2 at 0.0138 0.3733 0.2546
U ×2 at 0.9870 0.8729 0.2475
U ×2 at 0.9938 0.4019 0.5388
U ×2 at 0.0058 0.9028 0.9632
U ×2 at 0.0018 0.2500 0.0015
B ×2 at 0.9567 0.5980 0.3122
B ×2 at 0.0427 0.0982 0.1902
O ×2 at 0.2657 0.3997 0.5432
O ×2 at 0.7335 0.9015 0.9592
O ×2 at 0.9188 0.2921 0.8382
O ×2 at 0.0871 0.7924 0.6649
O ×2 at 0.9752 0.5678 0.2142
O ×2 at 0.0216 0.0676 0.2880
O ×2 at 0.0147 0.2807 0.4037
O ×2 at 0.9844 0.7818 0.0982
O ×2 at 0.2661 0.2685 0.9740
O ×2 at 0.7372 0.7683 0.5303
O ×2 at 0.9994 0.0909 0.9181
O ×2 at 0.0036 0.5906 0.5840
=====

[To do]
Repeat everything further up word for word.

[Result]
Relaxed crystal structures (calculated, ±0.05 eV/atom)

### LiV4Ge4O16
Space group P2 (No. 3), 25 atoms in the conventional cell
Cell: a = 4.364 Å, b = 11.250 Å, c = 4.659 Å, β = 91.00 °
Li ×1 at 0.5000 0.6993 0.0000
V ×1 at 0.5000 0.5570 0.5000
V ×1 at 0.0000 0.0716 0.5000
V ×1 at 0.0000 0.9330 0.0000
V ×1 at 0.5000 0.4345 0.0000
Ge ×1 at 0.5000 0.8214 0.5000
Ge ×1 at 0.0000 0.6763 0.0000
Ge ×1 at 0.0000 0.3207 0.5000
Ge ×1 at 0.5000 0.1803 0.0000
O ×2 at 0.2742 0.3071 0.8281
O ×2 at 0.2446 0.4366 0.3322
O ×2 at 0.2526 0.0606 0.8280
O ×2 at 0.2492 0.5653 0.8415
O ×2 at 0.2268 0.1914 0.3304
O ×2 at 0.2326 0.8070 0.8308
O ×2 at 0.2732 0.6929 0.3265
O ×2 at 0.2486 0.9366 0.3260
Volume 228.7 Å³ per formula unit, formation energy -2.116 eV/atom

### Ce2NiPtSn2
Space group Pmc2_1 (No. 26), 12 atoms in the conventional cell
Cell: a = 4.558 Å, b = 7.819 Å, c = 7.379 Å
Ce ×2 at 0.5000 0.9481 0.4836
Ce ×2 at 0.0000 0.5532 0.5120
Ni ×2 at 0.0000 0.8363 0.8008
Sn ×2 at 0.5000 0.3273 0.3158
Sn ×2 at 0.0000 0.1551 0.6780
Pt ×2 at 0.5000 0.6608 0.2098
Volume 131.5 Å³ per formula unit, formation energy -0.957 eV/atom

### Na6Zr4Si7Ge4S5O48
Space group P1 (No. 1), 222 atoms in the conventional cell
Cell: a = 8.717 Å, b = 14.983 Å, c = 22.342 Å, α = 89.20 °, β = 87.77 °, γ = 89.21 °
Na: neighbours 5 to 8 O at 2.21–3.04 Å
Zr: neighbours 6 to 7 O at 1.92–2.39 Å
Si: neighbours 4 O at 1.58–1.68 Å
Ge: neighbours 4 to 6 O at 1.71–2.10 Å
S: neighbours 4 O at 1.42–1.56 Å
O: neighbours 0 to 1 Si at 1.58–1.68 Å, 0 to 2 Zr at 1.92–2.39 Å, 0 to 2 Na at 2.21–3.04 Å, 0 to 1 Ge at 1.71–2.10 Å, 0 to 1 S at 1.42–1.56 Å
Volume 971.7 Å³ per formula unit, formation energy -2.479 eV/atom

### Mg2TaWO6
Space group R3 (No. 146), 30 atoms in the conventional cell
Cell: a = 5.204 Å, c = 14.015 Å
Mg ×3 at 0.0000 0.0000 0.7730
Mg ×3 at 0.3333 0.6667 0.9436
Ta ×3 at 0.6667 0.3333 0.8156
W ×3 at 0.0000 0.0000 0.9808
O ×9 at 0.3253 0.0225 0.8843
O ×9 at 0.9658 0.6261 0.7214
Volume 109.6 Å³ per formula unit, formation energy -2.605 eV/atom


Relaxed crystal structures (±5 kJ/mol per atom)

TaSiAs
Space group P4/nmm (No. 129), 6 atoms in the conventional cell, origin choice 2
Cell: a = 3.495 Å, c = 7.802 Å
Ta ×2 at 0.2500 0.2500 0.2559
Si ×2 at 0.7500 0.2500 0.0000
As ×2 at 0.2500 0.2500 0.6107
Volume 47.6 Å³ per formula unit, formation energy -170 kJ/mol

---

Mg14MnGa
Space group P-6m2 (No. 187), 16 atoms in the conventional cell
Cell: a = 6.273 Å, c = 10.111 Å
Mg ×3 at 0.6677 0.8339 0.0000
Mg ×3 at 0.6648 0.8324 0.5000
Mg ×6 at 0.8299 0.1701 0.2499
Mg ×2 at 0.3333 0.6667 0.2494
Mn ×1 at 0.6667 0.3333 0.0000
Ga ×1 at 0.6667 0.3333 0.5000
Volume 344.6 Å³ per formula unit, formation energy 20 kJ/mol

---

K4U5B2O21
Space group Pc (No. 7), 64 atoms in the conventional cell
Cell: a = 6.725 Å, b = 11.751 Å, c = 13.342 Å, β = 90.36 °
K ×2 at 0.4996 0.0916 0.9179
K ×2 at 0.5011 0.5892 0.5860
K ×2 at 0.5021 0.2728 0.3791
K ×2 at 0.4994 0.7818 0.1156
U ×2 at 0.0138 0.3733 0.2546
U ×2 at 0.9870 0.8729 0.2475
U ×2 at 0.9938 0.4019 0.5388
U ×2 at 0.0058 0.9028 0.9632
U ×2 at 0.0018 0.2500 0.0015
B ×2 at 0.9567 0.5980 0.3122
B ×2 at 0.0427 0.0982 0.1902
O ×2 at 0.2657 0.3997 0.5432
O ×2 at 0.7335 0.9015 0.9592
O ×2 at 0.9188 0.2921 0.8382
O ×2 at 0.0871 0.7924 0.6649
O ×2 at 0.9752 0.5678 0.2142
O ×2 at 0.0216 0.0676 0.2880
O ×2 at 0.0147 0.2807 0.4037
O ×2 at 0.9844 0.7818 0.0982
O ×2 at 0.2661 0.2685 0.9740
O ×2 at 0.7372 0.7683 0.5303
O ×2 at 0.9994 0.0909 0.9181
O ×2 at 0.0036 0.5906 0.5840